____________
Effects of one substituent (computed, gas phase, 298.15 K, ±2 kJ/mol):

Bond dissociation enthalpy:

| substituent | molecule | product | bond dissociation enthalpy (kJ/mol) |
| --- | --- | --- | --- |
| acetoxy | CC(=O)ONC(=O)N[N+](=O)[O-] | CC(=O)ON[C]=O + [NH][N+](=O)[O-] | 377.3 |
| acetyl | CC(=O)NC(=O)N[N+](=O)[O-] | CC(=O)N[C]=O + [NH][N+](=O)[O-] | 379.0 |
| dimethylphosphino | CP(C)NC(=O)N[N+](=O)[O-] | CP(C)N[C]=O + [NH][N+](=O)[O-] | 383.5 |
| 4-aminophenyl | Nc1ccc(NC(=O)N[N+](=O)[O-])cc1 | Nc1ccc(N[C]=O)cc1 + [NH][N+](=O)[O-] | 389.0 |
| H | NC(=O)N[N+](=O)[O-] | N[C]=O + [NH][N+](=O)[O-] | 389.6 |
| propynyl | CC#CNC(=O)N[N+](=O)[O-] | CC#CN[C]=O + [NH][N+](=O)[O-] | 390.0 |
| ethyl | CCNC(=O)N[N+](=O)[O-] | CCN[C]=O + [NH][N+](=O)[O-] | 392.2 |

Deprotonation enthalpy:

| substituent | molecule | product | deprotonation enthalpy (kJ/mol) |
| --- | --- | --- | --- |
| nitro | CCOC(=O)NC[N+](=O)[O-] | CCOC(=O)N[CH-][N+](=O)[O-] | 1453.3 |
| formyl | CCOC(=O)NCC=O | CCOC(=O)N[CH-]C=O | 1473.0 |
| acetyl | CCOC(=O)NCC(C)=O | CCOC(=O)N[CH-]C(C)=O | 1485.4 |
| carboxy | CCOC(=O)NCC(=O)O | CCOC(=O)N[CH-]C(=O)O | 1501.2 |
| methylsulfonyl | CCOC(=O)NCS(C)(=O)=O | CCOC(=O)N[CH-]S(C)(=O)=O | 1512.6 |
| methoxycarbonyl | CCOC(=O)NCC(=O)OC | CCOC(=O)N[CH-]C(=O)OC | 1515.0 |
| cyano | CCOC(=O)NCC#N | CCOC(=O)N[CH-]C#N | 1521.5 |
| carbamoyl | CCOC(=O)NCC(N)=O | CCOC(=O)N[CH-]C(N)=O | 1529.5 |

-----

Bonds broken and formed (calculated, gas phase, 298.15 K, bond dissociation enthalpies in kJ/mol, from a machine-learned potential, ±1.9 kJ/mol)

C#CCOCCN + methane (C) → methoxymethylacetylene (C#CCOC) + ethylamine (CCN)
Broken: O-C in C#CCOCCN 369.5, C-H in methane (C) 438.0
Formed: O-C in methoxymethylacetylene (C#CCOC) 355.0, C-H in ethylamine (CCN) 425.7
ΔH = 807.5 - 780.7 = 26.8 kJ/mol

-----

Calculated electron affinities of radicals (isolated molecules, 298.15 K, machine-learned potential, ±0.02 eV):

radical: anion, electron affinity (eV)
- [NH]CCOC(=N)COc1ccccc1: N=C(COc1ccccc1)OCC[NH-], 1.303
- [O]CCC=CC(=O)CC=O: O=CCC(=O)C=CCC[O-], 2.562
- O=C[CH]C(=O)C=CCCO: O=C[CH-]C(=O)C=CCCO, 3.350
____________

One line before this contains "CCOC(=O)N[CH-]S(C)(=O)=O". Quote it in full.

| methylsulfonyl | CCOC(=O)NCS(C)(=O)=O | CCOC(=O)N[CH-]S(C)(=O)=O | 1512.6 |

Is Attraction Your Choice?

Is attraction a choice? Can I choose to feel attracted to someone?

People talk about attraction in the form of seduction all the time (as in, getting someone else to like you). But what about the other way round? Can you get yourself to feel attracted to someone else? Let’s look into some things you can do to achieve this. Although I must say this before we start: the attraction issue is too complex to be broken down into a few elements, so you should take everything said here with a grain of salt. Or ten. But here we go anyways.

Close and Personal

Isn’t it curious how almost everyone can find their soulmate in their hometown or just a couple hundred miles away? This happens because of propinquity (Yes, it’s a real word). Propinquity is the term psychologists use to describe the proximity between people, which can generate attraction. This proximity is, at first, physical; in other words, you can feel more attracted to someone by spending more time near them.

Why? Because we are social creatures, and no matter where we are, we want to be in good social standing; this means getting people to notice us but also getting ourselves to associate the idea of being around them with positive feelings. So yeah, go stand near the person you want to like.

Birds of a feather

Ok, you are close to the person you want to like. Wait, too close, back up a couple of inches. There. Now look at them closely: you might find a lot of things that make you two similar, and that’s great. That’s also propinquity at work. People say all the time opposites attract but that’s only true to magnets! We like familiarity and relatability because they give us security. We are statistically more inclined to feel attracted to people who share our values, upbringing, and socioeconomic status. 

Curiously enough, confirmation bias plays a role in this as well: when we like someone, we want to like them and we also want them to be the version of them we like, so our brain makes an unconscious effort to “fill in the blanks” of the other with things we already feel identified with, giving them a boost in attraction.

The “Ben Franklin” effect

It has been said for a long time that if you want someone to like you, get them to do a small favor to you; if they are already helping you, you must be someone important for them. And this works the other way round: when you do nice things for someone, big or small, you’re telling your brain “hey, we must like them/they must be important to me because I am doing this for them”. And even when there might be no reaction from the receiving party, we get the satisfaction of having done a good deed, and positive feelings can turn into attraction.

So, as a final thought. Can you choose to feel attracted to someone? YES. There are things you can do to genuinely become more attracted to someone without taking the “fake it ’till you make it” approach and much of it comes from sheer choice. After all, the things described above are used by couples therapists to revive the flame of love when it’s dwindling. But is attraction entirely a choice? NO.

We are yet to truly understand the forces that draw us to people or things and make us stick to them.